Daily Message from Pope Francis – He is Truly Risen!


“Jesus Christ is risen!” – “He is truly risen!” Dear brothers and sisters, indifference, self-centredness, division and forgetfulness are not words we want to hear at this time. We want to ban these words for ever! They seem to prevail when fear and death overwhelm us, that is, when we do not let the Lord Jesus triumph in our hearts and lives. May Christ, who has already defeated death and opened for us the way to eternal salvation, dispel the darkness of our suffering humanity and lead us into the light of His glorious day, a day that knows no end.” Pope Francis

Seeking God in Suffering – In the Stillness

In the Stillness

DAY 10 | Psalm 46

The Lord Almighty is with us. . . . He says, “Be still, and know that I am God.” —Psalm 46:7, 10

When we ask children to be still, our goal is that they stop talking or crying and listen to what we have to say. Sometimes we must stand and shout this with authority, and other times we can just cradle them with a gentle “Shhh.”

In this psalm, God is using both an outdoor voice and an indoor voice to assure his children that there is nothing too big for the Lord to handle. We need not be afraid—regardless of the surrounding chaos—because God is right there with us in times of trouble. He both lifts his voice above the uproar (verse 6) and draws us close with the quiet whisper “Be still, my child; I am here.”

There are days when the pain level is so high, the disappointment so deep, and the fear so crippling that we can lose sight of the God who is our refuge and strength. Desperation can drive us away from God, and we can find ourselves craving his commanding, large-and-in-charge presence along with his intimate words of assurance.

When Jesus’ disciples cried out to him in the midst of a raging storm, Jesus stood up, rebuked the wind, and told the waves, “Quiet! Be still!”—and all was calm (Mark 4:39).

What do you need Jesus to calm in your mind and heart? Pause for a moment, and hear him inviting you into the stillness of God’s presence.


God, you know our every thought and how we let our worries crowd you out and take over. Please still our racing minds, and draw us close with your assuring embrace. Amen.

//Reframe Ministries//

Seeking God in Suffering – News That Devastates

News that Devastates

What follows is a data listing that someone left in the piece.
<<<
# Bond lengths by coordination number (calculated)

bond,neighbours,"average length, median (Å)","average length, middle 80% (Å)",crystals,example
Ag(I)–Te,4,2.76,2.74–2.94,4,AgGaTe2

# Lowest-energy products of mixtures of solids, 0 K

Ag2Te + Na2Te: no products of lower energy found
2 HCl + Sr = H2 + SrCl2   -143 ± 6 kcal/mol
ErF3 + SrF2: no products of lower energy found

# Polymorphs of TiAg (±0.3 kcal/mol)

a) P4/nmm, 34.0 Å³ per formula unit, relative energy 0.0 kcal/mol; a = 2.900 Å, c = 8.080 Å; origin choice 2
   Ti (0.250, 0.250, 0.882): 8 Ti at 2.80–2.90 Å, 4 Ag at 2.91 Å
   Ag (0.250, 0.250, 0.375): 8 Ag at 2.88–2.90 Å, 4 Ti at 2.91 Å

b) P4/mmm, 33.5 Å³ per formula unit, relative energy 8.0 kcal/mol; a = 2.828 Å, c = 4.187 Å
   Ti (0.500, 0.500, 0.500): 8 Ti at 2.83–4.00 Å, 8 Ag at 2.89 Å
   Ag (0.000, 0.000, 0.000): 4 Ag at 2.83 Å, 8 Ti at 2.89 Å

# Polymorphs of Ag2MgV4O11 (±3 kcal/mol)

A) P1, 218.8 Å³ per formula unit, relative energy 30.8 kcal/mol
   Mg: 4 O at 1.89–2.04 Å
   V: 6 O at 1.65–2.35 Å
   Ag: 5 O at 2.24–2.60 Å
   O: 1 to 4 V at 1.65–2.35 Å, 0 to 1 Mg at 1.89–2.04 Å, 0 to 3 Ag at 2.24–2.60 Å
B) Cm, 213.1 Å³ per formula unit, relative energy 2.5 kcal/mol
   Mg: 5 O at 1.94–2.11 Å
   V: 5 to 6 O at 1.61–2.24 Å
   Ag: 4 to 5 O at 2.34–2.42 Å
   O: 1 to 4 V at 1.61–2.24 Å, 0 to 2 Ag at 2.34–2.42 Å, 0 to 2 Mg at 1.94–2.11 Å
C) Cm, 211.4 Å³ per formula unit, relative energy 0.0 kcal/mol
   Mg: 5 O at 1.94–2.12 Å
   V: 6 O at 1.60–2.69 Å
   Ag: 5 O at 2.31–2.54 Å
   O: 1 to 4 V at 1.60–2.69 Å, 0 to 2 Mg at 1.94–2.12 Å, 0 to 2 Ag at 2.31–2.54 Å
D) P1, 211.1 Å³ per formula unit, relative energy 7.1 kcal/mol
   Mg: 4 O at 1.96–1.98 Å
   V: 6 O at 1.63–2.58 Å
   Ag: 4 to 5 O at 2.29–2.76 Å
   O: 1 to 4 V at 1.63–2.58 Å, 0 to 2 Ag at 2.29–2.76 Å, 0 to 2 Mg at 1.96–1.98 Å

# Polymorphs of Ag3MgVO4 (±1.4 kcal/mol)

A) P1, 140.0 Å³ per formula unit, relative energy 0.0 kcal/mol; a = 5.067 Å, b = 5.239 Å, c = 6.273 Å, α = 67.2 °, β = 70.6 °, γ = 69.5 °
   Mg: 4 O at 1.97–2.08 Å
   V: 4 O at 1.71–1.77 Å
   Ag: 2 to 3 O at 2.29–2.74 Å, 2 Ag at 2.67–2.70 Å
   O: 1 V at 1.71–1.77 Å, 1 Mg at 1.97–2.08 Å, 1 to 3 Ag at 2.29–2.74 Å

B) Cm, 155.9 Å³ per formula unit, relative energy 6.8 kcal/mol; a = 6.349 Å, b = 10.625 Å, c = 5.553 Å, β = 123.7 °
   Mg: 4 O at 1.92–1.98 Å
   V: 4 O at 1.73–1.90 Å
   Ag: 2 O at 2.10–2.42 Å
   O: 1 V at 1.73–1.90 Å, 1 Mg at 1.92–1.98 Å, 1 to 2 Ag at 2.10–2.42 Å

# Polymorphs of Ag6MgV2O8 (±11 kJ/mol)

a) P1, 253.5 Å³ per formula unit, relative energy 242.6 kJ/mol
   Mg: 4 O at 2.04–2.10 Å
   V: 4 O at 1.69–1.76 Å
   Ag: 2 to 4 O at 2.12–2.75 Å, 0 to 1 Ag at 2.64 Å
   O: 1 V at 1.69–1.76 Å, 1 to 3 Ag at 2.12–2.75 Å, 0 to 1 Mg at 2.04–2.10 Å

b) P1, 234.0 Å³ per formula unit, relative energy 0.0 kJ/mol
   Mg: 4 O at 1.93–1.99 Å
   V: 4 O at 1.68–1.76 Å
   Ag: 3 to 4 O at 2.25–2.76 Å, 0 to 1 Ag at 2.69 Å
   O: 1 V at 1.68–1.76 Å, 0 to 1 Mg at 1.93–1.99 Å, 1 to 4 Ag at 2.25–2.76 Å

* * *

# Relaxed crystal structures (computed, ±0.05 eV per atom)

Ta2FeRu
Space group Fm-3m (No. 225), 16 atoms in the conventional cell
Cell: a = 6.228 Å
Ta ×8 at 0.2500 0.7500 0.7500
Fe ×4 at 0.0000 0.0000 0.5000
Ru ×4 at 0.5000 0.5000 0.0000
Volume 60.4 Å³ per formula unit, formation energy −0.96 eV per formula unit

Ti2FeRu
Space group P4/mmm (No. 123), 4 atoms in the conventional cell
Cell: a = 4.268 Å, c = 3.023 Å
Ti ×2 at 0.5000 0.0000 0.0000
Fe ×1 at 0.5000 0.5000 0.5000
Ru ×1 at 0.0000 0.0000 0.5000
>>>

DAY 1 | Psalm 77:1-4

I cried out to God for help; I cried out to God to hear me.— Psalm 77:1

The phone call. The knock on the door. The doctor’s words. The death pronouncement. Many of us can remember times in our lives when we received news that we immediately knew would change the course of our future. Waves of dread ran through our bodies, and we could barely stand. “Oh, God!”

For followers of Christ, calling out to our God—the source of our life and strength and hope—is a natural response to shock, fear, disbelief, and grief. Sometimes “Oh, God!” is all we can say as our mind races and our world blurs. It’s our 911 call to the God of the universe.

One of the wonderful things about the Psalms is that, by example, we are granted permission to cry out to God in desperation. It’s human to fear death when we’re diagnosed with cancer. And it’s human to want to die when we lose a precious child or spouse. God’s people are not required to be stoic in difficult times. Instead, we are invited to collapse into the arms of God, who will hold us tightly, catch our tears, and carry us through whatever lies ahead.

The writer of this psalm does not rush to resolution but lingers in the distress and sleeplessness of overwhelming grief. He merely asks God to help and to hear. And that’s more than enough.


Oh, God, sometimes life hits us with such hard blows that we can barely breathe. Thank you that when we feel overwhelmed with fear or grief, you hear our cries and come near to us. Amen.

Minute Meditation – God Loves Even Those Unlike Us

“ O almighty and merciful God, Lord of the universe and of history. All that You have created is good and your compassion for the mistakes of mankind knows no limits. We come to You today to ask You to keep in peace the world and its people, to keep far away from it the devastating wave of terrorism, to restore friendship and instill in the hearts of your creatures the gift of trust and of readiness to forgive.”—Pope Francis

Pope Francis never hesitates to turn the light of truth inward as well as outward. The Gospel, especially as John tells it, reminds us that Jesus suffered as much at the hands of those who shared his religious faith as he did at the hands of outsiders. Persecution happens because of misguided power, anger at perceived injustice, fear of those who are not like us, who don’t share our beliefs and sometimes even our opinions. What begins as a disagreement over ideas can be magnified and escalated into rejection, ostracism, violence, and even death. And it can—and does—happen among Catholics of different philosophies, between Catholics and other Christians, between Christians and those of other faiths. In today’s Gospel the Pharisees sneer at Nicodemus when they ask if he, too, is from Galilee, a rural region that the residents of Jerusalem considered backward and inferior. We do this even today. We think we know how people will behave based on what part of the country they’re from. We divide our own cities and towns into good areas and bad areas. We absorb the prejudices of lifelong citizens even when we’re new to an area. Often we wouldn’t think of going to another part of town because of what we think we know about it, often based only on what we hear from others. Spend some time today learning about another faith, another culture, another set of beliefs. Set aside as much as is humanly possible the division of us and them, me and other. Look at the world from someone else’s perspective. 

— from the book The Hope of Lent: Daily Reflections from Pope Francis

by Diane M. Houdek

//Franciscan Media//

Minute Meditation – The Demonization of the Other

Let us beset the just one, because he is obnoxious to us, he sets himself against our doings…. To us he is the censure of our thoughts. Merely to see him is a hardship.”—Wisdom 2:12, 14

“[Jesus] had decided not to travel in Judea because some of the Jews were looking for a chance to kill him…. Some of the people of Jerusalem remarked ‘Is this not the one they want to kill?’”—John 7:1, 25 

We have perhaps read the studies which show that once a group has decided to differentiate itself from another group, the rules of conversation change toward that group. We are inclined to believe the worst of them, paranoia and conspiracy theories soon abound, they are fair game for the commentators, and our chosen mistrust looks for any justification whatsoever to fear, hate, or even kill. Soon any defensive or even offensive attacks toward that person or group are fully rationalized and justified. It is a rare person who can stand uninfluenced by this field of gossip and innuendo. This is the sad pattern of human history. It is just such an atmosphere that is presented in both readings today, as we near the climactic events of Holy Week. The taunting verses from the book of Wisdom sound familiar to most Christians because they are the backdrop of the Crucifixion scene: “If he is the son of God, then God will defend him.” In the full text we read a kind of bravado and defiance, daring the “just person” to prove himself. It feels like the school bully mocking the classmate who might be smarter, more popular, or even more mature. For some strange reason, fearful humans are threatened by anyone outside of their frame of reference. They are always a threat and must be brought down. The same pattern is then found in the Gospel. So strange that even religious authorities can speak openly of wanting to kill Jesus, and the crowds even openly know about this. What has religion come to? Vengeance is often an open, but denied secret when fear and gossip reign in a society. Every attempt is being made to discredit Jesus, and even his family of origin, which is a very common pattern. (The whole of John 7 might give you even more of the feeling of malice and intrigue than the selected passage here in the Lectionary.) Jesus is slowly being isolated for the attack, he moves around “secretly.” You can feel his loneliness and anguish, and all he can do is claim his true origins—to deaf ears. In these days, we are being invited to share in the passion of Jesus, and in the aloneness and fear of all who have been hated and hunted down since the beginning of time.

“God of loving truth, keep me from the world of gossip and accusation. Do not let me ‘kill’ others, even in my mind or heart.”

— from the book Wondrous Encounters: Scriptures for Lent

by Richard Rohr, OFM

//Franciscan Media//

Daily Devotion – Outnumbered

“He took six hundred select chariots, and all the other chariots of Egypt with officers over all of them.” – Exodus 14:7 NASB

Pressured by the results of the plagues, Pharaoh finally agreed to give the Israelites their freedom. Then, he changed his mind. He was so serious that he pursued them with a mighty army, including hundreds of “select chariots.” The size and firepower of that force filled the Israelites with fear. They must have felt overwhelmed! Trapped, they had no other choice but to depend on God.

We all know what it is like to feel overwhelmed, especially when facing strong opposition that is well-equipped, able to draw from abundant resources. Like the Israelites, we may feel vulnerable, inadequate, and hopeless. It’s easy to be discouraged or filled with despair. But these are moments to turn to God, cry out for His wisdom, stand on His Word, believe His promises, and trust Him to provide everything we need.

The Bible teaches that He is the God of miracles. He may allow us to experience seemingly impossible situations, so we learn to depend on Him and not on ourselves.

No matter what you face today, don’t allow fear or doubt to cripple you. Commit the situations you face to God. Then have faith. Believe His Word. He is on your side. With His help, you can be victorious in any situation. That was true for Israel as they faced Pharaoh’s army. And it’s true for you in all of the circumstances you face.


Father, I commit these situations to You: ______. I depend on You. Thank You for bringing me peace and victory. In Jesus’ name, amen.

Extended Reading

Exodus 14

Daily Message From Pope Francis – Moments of Darkness


“At times we go through moments of darkness in our personal, family or social life, and of fear that there is no way out. We feel frightened before great enigmas such as illness, innocent pain or the mystery of death. In the same journey of faith, we often stumble encountering the scandal of the cross and the demands of the Gospel, which calls us to spend our life in service and to lose it in love, rather than preserve it for ourselves and protect it. Thus, we need a different outlook, of a light that illuminates the mystery of life in depth and helps us to move beyond our paradigms and beyond the criteria of this world.” Pope Francis

Minute Meditation – God Hears Our Cries

What startled me over and over in so many of the psalms is the emotional contrast. First there’s often a lament, not sugar-coated or minimized, not swept away or judged. Instead, the suffering is eloquently described. For example, the early lines of Psalm 69: “I am wearied with crying out, my throat is sore.” Guilt, shame, reproach, and bitterness follow. Then, a but appears. “But I lift up this prayer to thee.” Over and over I found these sudden reversals. How did they make sense? After a few months of a daily morning practice, I understood the pattern. I would read many lines of anguish. Once the painful truths are expressed, in detail, not rushed, there’s a sense of being deeply heard and listened to—heard by God. Once that internal, intimate ache is honored, we find space in our heavy hearts to move around. We can take that leap of faith and trust, again and again. What the psalms began to teach me is to stay true to my human grief, to articulate it, to bring the fear and frustration straight to God. By doing that, faith will appear, often suddenly, always the balm we have been seeking.

—from the book What Was Lost: Seeking Refuge in the Psalms
by Maureen O’Brien

//Franciscan Media//